Give each line below that contains "I-42d".

# Relaxed crystal structures (calculated, ±5 kJ/mol per atom)

CaLaSi4
Space group I-4m2 (No. 119), 12 atoms in the conventional cell
Cell: a = 4.329 Å, c = 13.442 Å
Ca ×2 at 0.5000 0.0000 0.2500; neighbours 12 Si at 3.09–3.27 Å, 4 La at 4.00 Å, 4 Ca at 4.33 Å
La ×2 at 0.5000 0.5000 0.5000; neighbours 12 Si at 3.09–3.27 Å, 4 Ca at 4.00 Å, 4 La at 4.33 Å
Si ×4 at 0.0000 0.5000 0.1644; neighbours 3 Si at 2.30–2.41 Å, 2 La at 3.09 Å, 4 Ca at 3.27 Å
Si ×4 at 0.5000 0.5000 0.0857; neighbours 3 Si at 2.31–2.41 Å, 2 Ca at 3.09 Å, 4 La at 3.27 Å
Volume 126.0 Å³ per formula unit, formation energy -296 kJ/mol

---

CeSm2S4
Space group I-42d (No. 122), 28 atoms in the conventional cell
Cell: a = 8.502 Å, c = 8.499 Å
Ce ×4 at 0.0000 0.5000 0.7500; neighbours 8 S at 2.87–3.03 Å
Sm ×8 at 0.6238 0.2500 0.6250; neighbours 8 S at 2.85–3.04 Å
S ×16 at 0.4259 0.8247 0.9483; neighbours 4 Sm at 2.85–3.04 Å, 2 Ce at 2.87–3.03 Å
Volume 153.6 Å³ per formula unit, formation energy -1663 kJ/mol

---

KEuW2O8
Space group C2/c (No. 15), 48 atoms in the conventional cell
Cell: a = 10.666 Å, b = 10.450 Å, c = 7.564 Å, β = 130.75 °
K ×4 at 0.0000 0.7016 0.7500; neighbours 12 O at 2.80–3.38 Å
Eu ×4 at 0.0000 0.7284 0.2500; neighbours 8 O at 2.30–2.67 Å
W ×8 at 0.6953 0.4999 0.7365; neighbours 6 O at 1.78–2.31 Å
O ×8 at 0.8736 0.4221 0.8144; neighbours 1 W at 1.78 Å, 1 Eu at 2.32 Å, 2 K at 2.92–3.38 Å
O ×8 at 0.6898 0.4258 0.9432; neighbours 2 W at 1.78–2.31 Å, 2 K at 2.80–2.84 Å
O ×8 at 0.0245 0.8926 0.4739; neighbours 2 W at 1.95–2.10 Å, 1 Eu at 2.30 Å, 1 K at 3.02 Å
O ×8 at 0.7707 0.6580 0.8699; neighbours 1 W at 1.83 Å, 2 Eu at 2.37–2.67 Å, 1 K at 3.15 Å
Volume 159.7 Å³ per formula unit, formation energy -3053 kJ/mol

# Relaxed crystal structures (±0.05 eV per atom)

### Mo9Ru3Te16
Space group P1 (No. 1), 28 atoms in the conventional cell
Cell: a = 7.009 Å, b = 9.661 Å, c = 10.203 Å, α = 90.42 °, β = 90.68 °, γ = 95.09 °
Te ×1; neighbours 2 Ru at 2.64 Å, 1 Mo at 2.69 Å
Te ×1; neighbours 1 Ru at 2.67 Å, 2 Mo at 2.71–2.73 Å
Te ×1; neighbours 3 Mo at 2.72 Å
Te ×1; neighbours 3 Mo at 2.72–2.74 Å
Te ×1; neighbours 2 Ru at 2.65–2.70 Å, 2 Mo at 2.68–2.80 Å
Te ×1; neighbours 3 Mo at 2.69–2.79 Å, 1 Ru at 2.73 Å
Te ×1; neighbours 3 Mo at 2.67–2.78 Å, 1 Ru at 2.73 Å
Te ×1; neighbours 4 Mo at 2.70–2.82 Å
Te ×1; neighbours 1 Ru at 2.69 Å, 3 Mo at 2.70–2.82 Å
Te ×1; neighbours 1 Ru at 2.69 Å, 3 Mo at 2.70–2.82 Å
Te ×1; neighbours 3 Mo at 2.72–2.83 Å, 1 Ru at 2.75 Å
Te ×1; neighbours 3 Mo at 2.74–2.83 Å, 1 Ru at 2.78 Å
Te ×1; neighbours 2 Ru at 2.68–2.77 Å, 2 Mo at 2.75–2.83 Å
Te ×1; neighbours 1 Ru at 2.65 Å, 3 Mo at 2.72–2.82 Å
Te ×1; neighbours 1 Ru at 2.67 Å, 3 Mo at 2.70–2.81 Å
Te ×1; neighbours 4 Mo at 2.72–2.80 Å
Mo ×1; neighbours 5 Mo at 2.67–3.84 Å, 5 Te at 2.71–2.82 Å, 1 Ru at 2.73 Å
Mo ×1; neighbours 5 Te at 2.69–2.80 Å, 2 Ru at 2.71–2.73 Å, 4 Mo at 2.73–3.82 Å
Mo ×1; neighbours 5 Mo at 2.67–3.84 Å, 1 Ru at 2.70 Å, 5 Te at 2.73–2.81 Å
Mo ×1; neighbours 3 Mo at 2.65–2.74 Å, 5 Te at 2.67–2.83 Å, 2 Ru at 2.79–3.72 Å
Mo ×1; neighbours 4 Mo at 2.66–2.75 Å, 5 Te at 2.70–2.83 Å, 1 Ru at 3.75 Å
Mo ×1; neighbours 3 Mo at 2.65–2.73 Å, 5 Te at 2.70–2.83 Å, 2 Ru at 2.76–3.69 Å
Mo ×1; neighbours 5 Mo at 2.66–3.84 Å, 5 Te at 2.70–2.82 Å, 1 Ru at 2.76 Å
Mo ×1; neighbours 4 Mo at 2.65–3.82 Å, 5 Te at 2.68–2.82 Å, 2 Ru at 2.75–2.76 Å
Mo ×1; neighbours 5 Mo at 2.68–3.84 Å, 5 Te at 2.69–2.82 Å, 1 Ru at 2.78 Å
Ru ×1; neighbours 5 Te at 2.65–2.78 Å, 4 Mo at 2.71–3.75 Å, 1 Ru at 2.72 Å

Space group I-42d (No. 122), 28 atoms in the conventional cell